== Material ==
# Crystal structures (computed, ±0.05 eV/atom)

### Na3WN2
Space group Cc (No. 9), 48 atoms in the conventional cell
Cell: a = 8.186 Å, b = 9.478 Å, c = 11.730 Å, β = 104.18 °
Na ×4 at 0.7399 0.5440 0.7083; neighbours 3 N at 2.39–2.93 Å
Na ×4 at 0.0066 0.8084 0.7859; neighbours 3 N at 2.42–2.72 Å
Na ×4 at 0.2607 0.8538 0.4584; neighbours 3 N at 2.41–2.60 Å
Na ×4 at 0.4909 0.1353 0.5060; neighbours 4 N at 2.50–2.98 Å
Na ×4 at 0.6285 0.8144 0.5381; neighbours 2 N at 2.40–2.54 Å
Na ×4 at 0.9273 0.9809 0.5142; neighbours 2 N at 2.68–2.74 Å
W ×4 at 0.6149 0.0488 0.2875; neighbours 3 N at 1.79–1.96 Å
W ×4 at 0.8381 0.8087 0.2115; neighbours 3 N at 1.78–1.96 Å
N ×4 at 0.5554 0.2394 0.3039; neighbours 2 W at 1.89–1.96 Å, 3 Na at 2.41–2.93 Å
N ×4 at 0.4969 0.9337 0.3589; neighbours 1 W at 1.79 Å, 5 Na at 2.40–2.60 Å
N ×4 at 0.7659 0.0000 0.1867; neighbours 2 W at 1.91–1.96 Å, 4 Na at 2.54–2.98 Å
N ×4 at 0.6726 0.6923 0.1414; neighbours 1 W at 1.78 Å, 5 Na at 2.39–2.74 Å
Volume 110.3 Å³ per formula unit, formation energy −0.088 eV/atom

### WN
Space group P6_3mc (No. 186), 4 atoms in the conventional cell
Cell: a = 2.889 Å, c = 6.393 Å
W ×2 at 0.3333 0.6667 0.3416; neighbours 4 N at 1.97–2.07 Å, 6 W at 2.89 Å
N ×2 at 0.3333 0.6667 0.0334; neighbours 4 W at 1.97–2.07 Å
Volume 23.1 Å³ per formula unit, formation energy −0.001 eV/atom

### TbSc3B4O12
Space group P-1 (No. 2), 20 atoms in the conventional cell
Cell: a = 4.804 Å, b = 5.896 Å, c = 7.636 Å, α = 105.19 °, β = 90.17 °, γ = 90.06 °
Tb ×1 at 0.0000 0.0000 0.0000; neighbours 6 O at 2.27 Å
Sc ×1 at 0.5000 0.5000 0.5000; neighbours 6 O at 2.15 Å
Sc ×1 at 0.0000 0.0000 0.5000; neighbours 6 O at 2.06–2.14 Å
Sc ×1 at 0.5000 0.5000 0.0000; neighbours 6 O at 2.08–2.19 Å
B ×2 at 0.5028 0.0042 0.7400; neighbours 3 O at 1.37 Å
B ×2 at 0.9975 0.5076 0.2543; neighbours 3 O at 1.38 Å
O ×2 at 0.7877 0.0046 0.7345; neighbours 1 B at 1.37 Å, 1 Sc at 2.06 Å, 1 Tb at 2.27 Å
O ×2 at 0.2849 0.4941 0.2509; neighbours 1 B at 1.38 Å, 2 Sc at 2.15–2.19 Å
O ×2 at 0.8564 0.6471 0.4001; neighbours 1 B at 1.38 Å, 2 Sc at 2.13–2.15 Å
O ×2 at 0.3739 0.1521 0.8866; neighbours 1 B at 1.37 Å, 1 Sc at 2.09 Å, 1 Tb at 2.28 Å
O ×2 at 0.3502 0.8530 0.6061; neighbours 1 B at 1.38 Å, 2 Sc at 2.14 Å
O ×2 at 0.8479 0.3758 0.1089; neighbours 1 B at 1.38 Å, 1 Sc at 2.08 Å, 1 Tb at 2.28 Å
Volume 208.7 Å³ per formula unit, formation energy −3.404 eV/atom

### Sr2ZnNi2P4O16
Space group P1 (No. 1), 25 atoms in the conventional cell
Cell: a = 5.391 Å, b = 6.979 Å, c = 8.910 Å, α = 109.89 °, β = 100.63 °, γ = 100.51 °
Sr ×1 at 0.2327 0.7808 0.0496; neighbours 8 O at 2.50–2.98 Å
Sr ×1 at 0.7522 0.2066 0.9517; neighbours 9 O at 2.53–3.39 Å
Zn ×1 at 0.9929 0.4735 0.5883; neighbours 4 O at 1.88–1.98 Å
Ni ×1 at 0.6587 0.8468 0.5566; neighbours 6 O at 1.85–2.27 Å
Ni ×1 at 0.3669 0.1366 0.4455; neighbours 6 O at 2.00–2.17 Å
P ×1 at 0.3980 0.4444 0.2528; neighbours 4 O at 1.50–1.55 Å
P ×1 at 0.5848 0.5702 0.7605; neighbours 4 O at 1.51–1.56 Å
P ×1 at 0.8534 0.0095 0.2998; neighbours 4 O at 1.51–1.59 Å
P ×1 at 0.1569 0.9696 0.6997; neighbours 4 O at 1.50–1.58 Å
O ×1 at 0.7651 0.5652 0.9103; neighbours 1 P at 1.51 Å, 2 Sr at 2.52–2.64 Å
O ×1 at 0.6758 0.4556 0.2252; neighbours 1 P at 1.55 Å, 1 Sr at 2.62 Å
O ×1 at 0.6581 0.7927 0.7523; neighbours 1 P at 1.56 Å, 1 Ni at 1.91 Å, 1 Sr at 2.72 Å
O ×1 at 0.9352 0.0876 0.6869; neighbours 1 P at 1.58 Å, 1 Ni at 1.87 Å, 1 Sr at 2.66 Å

== Request ==
How many lines further up contain "Volume"?

== Reply ==
3